<<<
Crystal structure (calculated, ±0.03 eV per atom)

Li2MnTi3O8
Space group R3 (No. 146), 42 atoms in the conventional cell
Cell: a = 5.943 Å, c = 14.559 Å
Li ×3 at 0.3333 0.6667 0.7868; neighbours 4 O at 1.98–2.06 Å
Li ×3 at 0.6667 0.3333 0.8351; neighbours 6 O at 2.05–2.13 Å
Ti ×9 at 0.5241 0.9948 0.0015; neighbours 6 O at 1.82–2.09 Å
Mn ×3 at 0.6667 0.3333 0.2134; neighbours 4 O at 2.00–2.05 Å
O ×3 at 0.3333 0.6667 0.9282; neighbours 3 Ti at 2.00 Å, 1 Li at 2.06 Å
O ×3 at 0.6667 0.3333 0.0725; neighbours 3 Ti at 2.03 Å, 1 Mn at 2.05 Å
O ×9 at 0.1811 0.8224 0.0708; neighbours 2 Ti at 1.82–2.03 Å, 2 Li at 1.98–2.13 Å
O ×9 at 0.8175 0.6344 0.9276; neighbours 2 Ti at 1.87–2.09 Å, 1 Mn at 2.00 Å, 1 Li at 2.05 Å
Volume 148.4 Å³ per formula unit, formation energy -41.01 eV per formula unit
Same arrangement of atoms: Li2MnV3O8, Li2NiTi3O8, Li2CoTi3O8

-----

Relaxed crystal structures (computed, ±3 kJ/mol per atom)

### Li4CO4
Space group I222 (No. 23), 18 atoms in the conventional cell
Cell: a = 4.133 Å, b = 4.186 Å, c = 7.739 Å
Li ×8 at 0.8129 0.2133 0.1439; neighbours 6 O at 1.93–2.26 Å
C ×2 at 0.5000 0.5000 0.0000; neighbours 4 O at 1.40 Å
O ×8 at 0.8056 0.1915 0.3930; neighbours 1 C at 1.40 Å, 6 Li at 1.93–2.26 Å
Volume 67.0 Å³ per formula unit, formation energy -1678 kJ/mol

### Li4CO4
Space group Cm (No. 8), 18 atoms in the conventional cell
Cell: a = 7.033 Å, b = 5.879 Å, c = 5.175 Å, β = 127.94 °
Li ×2 at 0.2986 0.5000 0.0662; neighbours 4 O at 1.85–2.04 Å
Li ×4 at 0.7455 0.2483 0.4554; neighbours 4 O at 1.83–1.94 Å
Li ×2 at 0.8067 0.5000 0.9214; neighbours 3 O at 1.90–1.92 Å
C ×2 at 0.5074 0.0000 0.4889; neighbours 4 O at 1.37–1.42 Å
O ×2 at 0.4370 0.0000 0.6904; neighbours 1 C at 1.40 Å, 4 Li at 1.86–2.04 Å
O ×2 at 0.7545 0.0000 0.6754; neighbours 1 C at 1.37 Å, 3 Li at 1.83–1.85 Å
O ×4 at 0.4138 0.8042 0.2842; neighbours 1 C at 1.42 Å, 4 Li at 1.89–2.00 Å
Volume 84.4 Å³ per formula unit, formation energy -1707 kJ/mol

* * *

Relaxed crystal structure (±0.03 eV/atom)

Li4CO4
Space group Pmn2_1 (No. 31), 18 atoms in the conventional cell
Cell: a = 5.765 Å, b = 4.987 Å, c = 4.786 Å
Li ×4 at 0.7010 0.9284 0.5905
Li ×2 at 0.0000 0.5842 0.9745
Li ×2 at 0.5000 0.4080 0.9650
C ×2 at 0.0000 0.1901 0.6594
O ×4 at 0.1985 0.3198 0.7629
O ×2 at 0.0000 0.1917 0.3736
O ×2 at 0.5000 0.0783 0.2634
Volume 68.8 Å³ per formula unit, formation energy -1.961 eV/atom

-----

Crystal structure (computed, ±0.03 eV per atom)

Li4Co2MnO7
Space group P1 (No. 1), 28 atoms in the conventional cell
Cell: a = 2.812 Å, b = 5.709 Å, c = 14.727 Å, α = 96.23 °, β = 95.44 °, γ = 90.00 °
Li ×1 at 0.4239 0.2173 0.8465; neighbours 6 O at 2.00–2.26 Å
Li ×1 at 0.2891 0.6319 0.5768; neighbours 6 O at 1.97–2.23 Å
Li ×1 at 0.1507 0.0828 0.3016; neighbours 6 O at 1.98–2.37 Å
Li ×1 at 0.8557 0.9276 0.6988; neighbours 5 O at 1.97–2.02 Å
Li ×1 at 0.7157 0.3622 0.4326; neighbours 6 O at 1.96–2.12 Å
Li ×1 at 0.5754 0.7916 0.1507; neighbours 6 O at 2.07–2.16 Å
Li ×1 at 0.9921 0.4955 0.9841; neighbours 5 O at 1.89–2.14 Å
Li ×1 at 0.8498 0.4137 0.7057; neighbours 6 O at 1.97–2.17 Å
Mn ×1 at 0.9992 0.9952 0.9981; neighbours 6 O at 1.82–2.06 Å, 2 Mn at 2.81 Å
Mn ×1 at 0.5756 0.2960 0.1510; neighbours 6 O at 1.93–2.19 Å, 2 Mn at 2.81 Å
Co ×1 at 0.7142 0.8602 0.4311; neighbours 6 O at 1.89–1.94 Å
Co ×1 at 0.4166 0.6911 0.8315; neighbours 5 O at 1.75–2.08 Å
Co ×1 at 0.2810 0.1459 0.5710; neighbours 6 O at 1.78–1.95 Å
Co ×1 at 0.1475 0.5764 0.2954; neighbours 6 O at 1.89–1.97 Å
>>>

One line before this contains "0.0725; neighbours". Quote it in full.

O ×3 at 0.6667 0.3333 0.0725; neighbours 3 Ti at 2.03 Å, 1 Mn at 2.05 Å